Thursday, June 11, 2020

Celebrating Laryssa! Leading Protest With Her College Group!

FULLERTON — For the second consecutive day, protesters flooded the steps outside Fullerton City Hall on Sunday as part of the nationwide movement against systemic racism and police brutality.
Fullerton police estimated 1,200 peaceful protesters marched on the street of Downtown Fullerton east of Commonwealth Avenue. They chanted and held up posters while cars passed and honked in support, as the participants circled back to city hall.   
The demonstration was organized by the activist group Upset Homegirls, which is led by college students Laryssa Odd, Ariel Parker, Brandy Factory, Esther Fagbamila and Tylyn Holmes.
The idea for a local protest arose as the four friends were riding home from a rally in Anaheim according to Fagbamila. She said the group knew that Fullerton needed a demonstration because if there was a problem outside of the community it may also occur within. 
“They’re supposed to unify, they’re supposed to show that people power exists. It’s not just the government, it’s not just the systems that are put in place, it is people power that built those systems so we can also dismantle them,” Fagbamila said. 
The group said they hope that Fullerton’s City Council will defund the police department or avoid allocating 47% of its funds to them, as well as rename Louis E. Plummer Auditorium. The auditorium is currently named after a former superintendent who was a member of the Fullerton Ku Klux Klan. 
The organizers had notified the Fullerton Police Department of the demonstration beforehand, prompting police cars to trail behind the demonstrators. Roads were blocked off to allow the group to walk along main and residential streets. 
Volunteers from the group followed the crowd and picked up any garbage left behind in order to keep the pavement clean. 
Many residents came out of their homes and employees stood at their business doors with raised fists to show their solidarity as protesters continued their march.  
Fullerton Sgt. Eric Bridges said that it was a well-organized event as no arrests were made nor any incidents of note happened during the protest. 
“This was a great example of how people can exercise their First Amendment rights and do so peacefully,” Bridges said. 
At about 3 p.m., the participants took a knee with raised fists and heads bowed for a moment of silence to commemorate victims of police brutality.
Mei-Ling Malone, a Cal State Fullerton African-American studies professor, was one of several speakers in attendance.
Malone said the policing system is not broken because it has been designed to protect and serve the country’s capitalist white power structure. She called onto the people to be unafraid of radical change and to reject the culture of violence and racism.  
“Our political and economic structure was founded and continues to operate on degrading, criminalizing and dehumanizing black people and we need to fully own up to this,” Malone said. “No more denying or deflecting systemic white supremacist violence and no more trying to minimize these tragedies as isolated events.” 
Lolitha Jones, a local activist, said she has been advocating against police brutality for many years, which resulted in a hurt knee due to how much she has marched. After George Floyd’s death, Jones said she decided to come out of retirement to stand in solidarity with her community. 
“This did not just start yesterday. This did not start when George Floyd was murdered by the police, this has been going on for way too long,” Jones said. “I have been out there and I thought I could retire, I thought it was over, but it’s never over.” 
Amid the mass of participants, the CSUF Black Student Union’s outgoing president Bethany Whittaker said she knows that protests, as they have done in the past, will create systemic change.
Whittaker added that the event is personal to her because of the countless times she has heard of KKK members disrupting the peace, even recalling a situation where the BSU was verbally assaulted while taking pictures in front of city hall.  
“I hope that we can live in Orange County and live amongst one another peacefully,” Whittaker said. 

(simulation data from elsewhere)
# Isomers (calculated, gas phase, 298.15 K)

## C15H15ClO2 (±3 kJ/mol)

| isomer | enthalpy above the lowest of these (kJ/mol) |
| --- | --- |
| COc1ccc([C@H](O)Cc2ccc(Cl)cc2)cc1 | 82 |
| COc1ccc(C[C@H](Cl)Oc2ccccc2)cc1 | 106 |
| OC(O)(Cc1ccccc1)Cc1ccc(Cl)cc1 | 0 |
| Clc1ccc(COCOCc2ccccc2)cc1 | 117 |
| COc1ccc(C[C@H](O)c2ccc(Cl)cc2)cc1 | 83 |

## C14H21Br2N3O3Si (±1.4 kJ/mol)

| isomer | enthalpy above the lowest of these (kJ/mol) |
| --- | --- |
| CCC(=O)[C@H](OC#CO)[C@@H](Br)N(C)c1nc(Br)cn1[Si](C)(C)C | 9 |
| CCC(=O)[C@H](OC#CO)[C@H](Br)N(C)c1nc(Br)cn1[Si](C)(C)C | 0 |

## C7H9BO2 (±0.8 kJ/mol)

| isomer | enthalpy above the lowest of these (kJ/mol) |
| --- | --- |
| C#C[C@H]1C[C@@H]1/C=C/B(O)O | 0 |
| C#C[C@H]1C[C@H]1/C=C\B(O)O | 6 |
| C#C[C@H]1C[C@@H]1/C=C\B(O)O | 6 |
| C#C[C@H]1C[C@H]1/C=C/B(O)O | 2 |

## C7H2N6O2S2 (±1.1 kJ/mol)

| isomer | enthalpy above the lowest of these (kJ/mol) |
| --- | --- |
| O=C(O)c1nc(/N=C/C#Cc2nnns2)ns1 | 0 |
| O=C(O)c1nc(/N=C\C#Cc2nnns2)ns1 | 5 |

## C7H9FO3 (±0.9 kJ/mol)

| isomer | enthalpy above the lowest of these (kJ/mol) |
| --- | --- |
| COC(=O)[C@H]1CC[C@@H](F)C1=O | 1 |
| COC(=O)[C@H]1CC[C@H](F)C1=O | 0 |

## C5H8O4 (±0.8 kJ/mol)

| isomer | enthalpy above the lowest of these (kJ/mol) |
| --- | --- |
| CO[C@H]1O[C@@H]1CC(=O)O | 3 |
| CO[C@H]1O[C@H]1CC(=O)O | 0 |

## C14H13NO3 (±3 kJ/mol)

| isomer | enthalpy above the lowest of these (kJ/mol) |
| --- | --- |
| C=C[C@H](O/C=C\OC(C)=O)c1ccc(C#N)cc1 | 188 |
| CC(=O)CCC(=O)C(=O)Cc1ccc(C#N)cc1 | 62 |
| C=C[C@H](OC(=O)C[C@H]1CO1)c1ccc(C#N)cc1 | 204 |
| C=C[C@H](O/C=C/C(=O)OC)c1ccc(C#N)cc1 | 171 |
| COc1cc(-c2ccccc2)cc(OC(C)=O)n1 | 0 |

## C10H19N3O (±1 kJ/mol)

| isomer | enthalpy above the lowest of these (kJ/mol) |
| --- | --- |
| ON[C@H]1C[C@@]23CN[C@H]2CCC[C@@H]3CN1 | 127 |
| ON[C@H]1C[C@@]23CN[C@@H]2CCC[C@H]3CN1 | 0 |
| ON[C@H]1C[C@]23CN[C@H]2CCC[C@H]3CN1 | 1 |
| ON[C@H]1C[C@]23CN[C@H]2CCC[C@@H]3CN1 | 9 |

As protesters marched in Downtown Fullerton, a bystander raised his fist to show support for the passing crowd. (Eliza Green/ Daily Titan)

Pasted in at this point: numbers from a calculation
/*
Distorted molecules: computed forces (eV/Å, ±0.009) and positions (Å); atoms in the order of the SMILES, hydrogens last

# C#CC/C=C/[C@@H](C=O)C1CCC1

Energy above the relaxed shape: 0.22 eV

atom,Fx (eV/Å),Fy (eV/Å),Fz (eV/Å),x (Å),y (Å),z (Å)
C1,0.01,-0.02,0.04,-3.42,1.08,-2.61
C2,0.01,-0.94,-0.09,-3.18,0.04,-2.05
C3,0.75,4.23,3.36,-2.89,-1.28,-1.42
C4,-0.45,-0.52,-0.47,-1.47,-1.31,-0.84
C5,-0.17,0.03,-0.05,-0.54,-0.35,-0.91
C6,-0.03,0.02,0.07,0.85,-0.47,-0.36
C7,0.00,-0.01,-0.04,1.83,-0.40,-1.51
O8,-0.02,-0.01,0.01,2.63,0.48,-1.67
C9,0.02,-0.02,-0.02,1.13,0.59,0.69
C10,0.00,0.00,0.01,0.35,0.52,2.02
C11,-0.01,-0.02,0.03,1.64,0.97,2.74
C12,0.00,0.00,0.02,2.44,0.50,1.50
H13,0.01,0.04,0.03,-3.63,1.99,-3.11
H14,-0.56,-2.58,-2.16,-3.06,-2.05,-2.05
H15,0.34,-0.26,-0.74,-3.57,-1.35,-0.54
H16,0.08,0.01,0.04,-1.22,-2.25,-0.35
H17,0.02,0.00,-0.03,-0.80,0.59,-1.40
H18,0.00,0.00,0.00,0.96,-1.47,0.09
H19,0.00,0.01,0.01,1.75,-1.23,-2.24
H20,0.00,0.01,-0.01,1.04,1.58,0.24
H21,0.00,0.00,0.00,0.10,-0.51,2.27
H22,0.00,0.01,0.00,-0.54,1.13,2.12
H23,0.00,0.02,-0.01,1.68,2.06,2.84
H24,0.00,0.00,-0.01,1.87,0.52,3.70
H25,0.00,0.01,0.00,2.75,-0.54,1.61
H26,0.00,0.00,-0.01,3.28,1.09,1.17

# C/N=C(\CC(F)(F)F)OC(F)(F)F

Energy above the relaxed shape: 10.93 eV

atom,Fx (eV/Å),Fy (eV/Å),Fz (eV/Å),x (Å),y (Å),z (Å)
C1,10.41,-10.55,4.70,-1.17,-1.30,1.12
N2,-6.30,-4.98,-0.78,-0.70,-0.97,-0.07
C3,5.75,3.81,-9.92,0.10,-0.18,-0.02
C4,3.17,-15.76,3.70,0.99,0.68,0.56
C5,-0.65,20.16,2.03,0.38,1.61,1.07
F6,-9.80,-3.65,6.09,-0.66,1.66,1.60
F7,2.70,-0.93,2.12,1.13,2.49,1.78
F8,0.45,-0.73,-3.02,0.08,2.62,0.09
O9,0.70,0.99,3.38,0.57,0.06,-1.63
C10,2.24,-0.80,-4.10,-0.05,-0.49,-2.59
F11,-2.56,-1.24,1.67,0.76,0.08,-3.75
F12,-2.15,3.01,-0.10,-1.32,-0.38,-2.73
F13,2.28,-1.37,0.51,0.01,-1.81,-2.78
H14,-1.14,3.46,-1.38,-1.05,-2.58,1.38
H15,-1.86,0.17,-2.48,-0.30,-1.12,2.11
H16,-9.54,4.16,3.99,-1.89,-0.97,1.55
H17,7.30,2.06,-4.79,1.79,0.89,0.16
H18,-1.00,2.18,-1.62,1.40,-0.11,1.48
*/
-- end --

Two protesters held up signs from across the street of Fullerton City Hall. (Eliza Green/ Daily Titan)

Protesters walked the streets of Downtown Fullerton as they chanted and displayed poster signs in support of the Black Lives Matter movement. (Eliza Green/ Daily Titan)


BellGram 2024 said...

The piece is interrupted here by a table of results:
+++
Reaction enthalpies from bond strengths (computed, gas phase, 298.15 K, bond dissociation enthalpies in kJ/mol, ±2 kJ/mol)

CC(=O)OCN(C)C(=O)CCN + O -> NO + CCC(=O)N(C)COC(C)=O; broken N-C in CC(=O)OCN(C)C(=O)CCN 366.1, O-H in O 496.4; formed N-O in NO 265.9, C-H in CCC(=O)N(C)COC(C)=O 426.1; ΔH 862.5 - 692.0 = 170.5 kJ/mol

CC(=O)OCN(C)C(=O)CO + CCl -> C + CC(=O)OC(Cl)N(C)C(=O)CO; broken H-C in CC(=O)OCN(C)C(=O)CO 404.9, C-Cl in CCl 349.7; formed H-C in C 438.0, C-Cl in CC(=O)OC(Cl)N(C)C(=O)CO 334.2; ΔH 754.6 - 772.2 = -17.6 kJ/mol

CC(C)CC(=O)N(C)CC(C)(C)C + Cl -> CC(Cl)CC(=O)N(C)CC(C)(C)C + C; broken C-C in CC(C)CC(=O)N(C)CC(C)(C)C 371.3, Cl-H in Cl 431.1; formed C-Cl in CC(Cl)CC(=O)N(C)CC(C)(C)C 358.8, C-H in C 438.0; ΔH 802.4 - 796.8 = 5.6 kJ/mol

* * *

# Reaction energies (calculated, gas phase, 298.15 K, machine-learned potential, ±0.7 kcal/mol)

reaction: type | heat of reaction (kcal/mol)
- CC(=O)Nc1coc(C#N)n1 + methane, C -> hydrogen cyanide, C#N + CC(=O)Nc1coc(C)n1: exchange of groups with methane | -1.9
- CC(=O)Nc1coc(C#N)n1 + chlorine, ClCl -> N#Cc1nc(NC(=O)CCl)co1 + hydrogen chloride, Cl: chlorination of a saturated carbon | -25.8
- CC(=O)Nc1coc(C#N)n1 + water, O -> CC(=O)Nc1coc(C(N)=O)n1: addition of water to the C≡N bond | -24.0
- CC(=O)Nc1coc(C#N)n1 + water, O -> acetic acid, CC(=O)O + N#Cc1nc(N)co1: hydrolysis of the C(=O)-N bond | 4.2
- CC(=O)Nc1coc(C#N)n1 + nitric acid, O[N+](=O)[O-] -> CC(=O)Nc1nc(C#N)oc1[N+](=O)[O-] + water, O: nitration of the aromatic ring with nitric acid | -17.5
- CC(=O)Nc1coc(C#N)n1 + chlorine, ClCl -> CC(=O)Nc1nc(C#N)oc1Cl + hydrogen chloride, Cl: chlorination of the aromatic ring | -19.8
+++
(end of the data)

Outstanding, Laryssa!
So proud of you.
Aunt Rikki

BellGram 2024 said...

Wow Laryssa,
This is awesome!!
Auntie Charisse

Rain said...

I am so proud of you Laryssa, please
keep up the fight!
Love Auntie Rain